Blind Spots
in the Sun
Video installation "Rudolf Duala Manga Bell Duala Manga Bell - a German story" is shown in Douala (Cameroon) on the 110th anniversary of his execution
of Rudolf Duala Manga Bell
Blind Spots in the Sun is a series of art interventions dealing with colonialism, collective memory and racism in Germany.
The name Blind Spots in the Sun derives from the phrase "We, too, claim our place in the sun," which German Foreign Minister Bernhard von Bülow used in 1897 to describe the colonial policy of the Kaiserreich. It also alludes to the many blind spots that exist in German consciousness in light of this chapter of its history, and how it helped to embed a more subtle form of racism in the German psyche that remains virulent today. Racism is often equated exclusively with right-wing extremism. However, it already starts where people are stereotyped because of their skin color.
The vast majority is not even aware that this is already a form of racism and can be hurtful. The effect is unconscious exclusion and micro-aggressions.
Blind Spots in the Sun seeks to expose these blind spots through artistic interventions and encourage reflection. We want to contribute to a broader definition of racism and that the white majority society in Germany, which does not consider itself racist, deals more actively with less visible forms of racism and takes more responsibility by critically reflecting on its own behavior.
Changing Perspectives
This exhibition sheds a light on the topical relevance of German colonial history and thus the relevance of anti-Black racism, which is a reality felt by many every day.
Through multiple perspectives, BLIND SPOTS EXPOSED aims to bring the discourse to a broader level in a sustainable way.
The goal is to expose the countless blind spots that describe the inability of the white majority to recognize racism when it happens, to identify occurrences of it within oneself and to acknowledge it as an acute problem. In Germany, racism is treated as a topic too touchy to be named as such. But it already starts with ostensibly harmless stereotyping based on different body characteristics. This stereotyping has its origins in the colonial era, a time that the German collective memory has all but forgotten.
In the context of BLIND SPOTS EXPOSED, works by Anys Reimann, Zaki Al-Maboren, Theresa Weber and Henrik Langsdorf will be shown as well as works from BLIND SPOTS IN THE STREET, our international poster competition, in which Afro-German artists, designers and illustrators as well as people from the former German colonies and their diaspora residing in Germany were invited to share their perspective and to deal with this topic.
The works of the four winners of the competition were shown for the first time last year in Kassel on large billboards. As part of BLIND SPOTS EXPOSED, another selection of editors picks (works with at least one vote from the jury) from the more than 40 entries from 8 countries will be on view.
Also on display in the exhibition will be posters from the campaign "What We Don't See in Kassel", which in cooperation with the initiative "SIDE BY SIDE - Afro-German and Black People of Northern Hesse" and the "Kirche im Hof", collected experiences of everyday racism as experienced by black people living in Kassel.
Kassel Architecture Center in the Kulturbahnhof
Rainer-Dierichs-Platz 1
Querhalle (opposite platform 8)
34117 Kassel
Open daily 14-20 h
Monday 7.11.22 closed | free admission
At the time, the passports of black people documented information about origin, pronunciation, color and texture of hair, fingernails and lips. The goal: to classify, sort and assign people to groups in order to separate and forcibly resettle them.
30 years after asylum seekers had to fear for their lives in the "Sunflower House" in Rostock-Lichtenhagen, 30 years after two young girls and a woman from Turkey lost their lives in a racist arson attack in Mölln, and 10 years after the end of the NSU murder series, the International Week Against Racism calls on people not to forget and to take a clear stand against derogatory statements and actions under the motto "Show Attitude".
Launch event
Welcome address by Charlene Hackley
Live music performance by Palaver Rhababa.
A Palaver is a gathering where people exchange ideas in order to
gradually develop more understanding of each other and come to a good conclusion together. Rhababa is
a mixture of rhubarb (the Central European vegetable) and rababa (a stringed instrument of the Bedouins). This can lead to mixed understandings! Palaver Rhababa also likes to mix in other ways: under this name, people from different backgrounds meet to make music together - refugees, migrants, locals. We show each other our music. When we play it
then play it together, it also changes and something new emerges. Palaver Rhababa is a regular participant in the Open Stage World Music at the Wesertor neighborhood center. Music builds bridges!
Live music performance by viaDem
viaDem is a Kassel-based music group that has been in existence since spring 2012. Musicians of different musical and cultural backgrounds combine in their repertoire in loving liason folk, chanson and pop from Orient to Occident.
Treppenstr. corner Obere Königstr.
"What you don't see" Showcase exhibition by Dominik Lucha Together with hundreds of black people in Germany, Dominik Lucha makes visible what often remains unseen: "What you don't see!" addresses in an impressive and accessible way the everyday racism experienced by Black people and People of Color in Germany. Dominik Lucha comes from Ravensburg, lives in Berlin and works full-time as a media producer. With the account came numerous requests and projects that further develop "What you don't see!" in the long term.
16. MÄRZ, 18:30, ONLINE
"Avrupa’da yükselen ırkçılık kıskacındaki Kürtler ve Avrupa ülkelerine zorunlu göç" Vortrag von Bedia Özgökçe Ertan. Anmeldung erforderlich durch eine E-Mail an (auf Türkisch ohne Übersetzung)
Online sunuma katılmak isteyenler kısaca kendilerini isim ve soyisimleriyle tanıtarak email adresi üzerinden iletişime geçebilirler.
Bedia Özgökçe Ertan, zor koşullarda çalışan bir kadın hakları avukatı, insan hakları aktivistidir. HDP‘de iki dönem milletvekiligi
yapan Özgökçe, daha sonra Van Büyükşehir belediye eşbaşkanı olarak seçilmiş, ancak hukuksuz kayyum atamalarısonucunda bugün sürgüne mecbur edilmiş bir anne ve bir kadındır. Bedia Özgökçe Ertan bu konuşmasında; çözümsüzlük politikalarına mahkum
edilen Kürt halkının mücadelesini, Avrupa’da göçmenlere yönelik yükselen ayrımcılık politikasını ele almakta ve Kürt halkını zorunlu göçe zorlayan ırkçı yaklaşımının AB güç politikaları ile yeniden nasıl üretildiğine değinmektedir.
"Everyone is a racist!? - Everyone is racist!?"
What follows is a data listing that someone left in the article.
~~~
Crystal structures (calculated, ±1.2 kcal/mol per atom)

Li4Fe3H2P4O16
Space group P-1 (No. 2), 58 atoms in the conventional cell
Cell: a = 8.562 Å, b = 9.076 Å, c = 9.279 Å, α = 95.57 °, β = 90.15 °, γ = 115.80 °
Li ×2; neighbours 4 O at 1.86–2.11 Å
Li ×2; neighbours 5 O at 1.94–2.42 Å
Li ×2; neighbours 3 O at 1.87–1.91 Å
Li ×2; neighbours 5 O at 1.92–2.48 Å
Fe ×2; neighbours 6 O at 2.05–2.54 Å
Fe ×2; neighbours 5 O at 2.02–2.14 Å
Fe ×1; neighbours 6 O at 2.07–2.41 Å
Fe ×1; neighbours 6 O at 2.06–2.41 Å
P ×2; neighbours 4 O at 1.53–1.55 Å
P ×2; neighbours 4 O at 1.52–1.55 Å
P ×2; neighbours 4 O at 1.51–1.57 Å
P ×2; neighbours 4 O at 1.52–1.57 Å
H ×2; neighbours 1 O at 1.06 Å
H ×2; neighbours 1 O at 1.03 Å
O ×2; neighbours 1 P at 1.52 Å, 1 Li at 1.86 Å
O ×2; neighbours 1 H at 1.06 Å, 1 P at 1.57 Å, 1 Li at 1.91 Å
O ×2; neighbours 1 P at 1.54 Å, 1 Li at 1.94 Å, 1 Fe at 2.09 Å
O ×2; neighbours 1 P at 1.55 Å, 1 Fe at 2.06 Å, 1 Li at 2.13 Å
O ×2; neighbours 1 P at 1.55 Å, 2 Li at 2.05–2.11 Å, 1 Fe at 2.13 Å
O ×2; neighbours 1 P at 1.53 Å, 1 Li at 1.87 Å
O ×2; neighbours 1 H at 1.03 Å, 1 P at 1.57 Å, 1 Li at 1.94 Å
O ×2; neighbours 1 P at 1.52 Å, 1 Fe at 2.03 Å, 1 Li at 2.06 Å
O ×2; neighbours 1 P at 1.54 Å, 1 Li at 1.92 Å, 1 Fe at 2.05 Å
O ×2; neighbours 1 P at 1.55 Å, 2 Fe at 2.07–2.54 Å, 1 Li at 2.09 Å
O ×2; neighbours 1 P at 1.53 Å, 2 Fe at 2.07–2.13 Å, 1 Li at 2.48 Å
O ×2; neighbours 1 P at 1.54 Å, 1 Li at 1.89 Å, 1 Fe at 2.02 Å
O ×2; neighbours 1 P at 1.53 Å, 2 Fe at 2.14–2.41 Å, 1 Li at 2.19 Å
O ×2; neighbours 1 P at 1.52 Å, 1 Li at 2.11 Å, 2 Fe at 2.14–2.41 Å
O ×2; neighbours 1 P at 1.53 Å, 2 Fe at 2.07–2.13 Å, 1 Li at 2.42 Å
O ×2; neighbours 1 P at 1.51 Å, 1 Li at 2.05 Å, 1 Fe at 2.05 Å
Volume 322.7 Å³ per formula unit, formation energy -1499 kcal/mol

---

Li3Mn3FeO8
Space group Cc (No. 9), 60 atoms in the conventional cell
Cell: a = 5.814 Å, b = 9.902 Å, c = 9.355 Å, β = 90.84 °
Li ×4; neighbours 6 O at 1.92–2.27 Å
Li ×4; neighbours 6 O at 1.95–2.31 Å
Li ×4; neighbours 6 O at 1.95–2.32 Å
Mn ×4; neighbours 6 O at 1.90–2.15 Å
Mn ×4; neighbours 6 O at 1.91–2.12 Å
Mn ×4; neighbours 6 O at 1.89–1.95 Å
Fe ×4; neighbours 6 O at 1.93–2.14 Å
O ×4; neighbours 3 Mn at 1.90–2.12 Å, 3 Li at 1.97–2.17 Å
O ×4; neighbours 2 Mn at 1.95–1.97 Å, 1 Fe at 1.98 Å, 2 Li at 2.27–2.32 Å
O ×4; neighbours 2 Mn at 1.91–1.98 Å, 2 Li at 1.95–2.00 Å, 1 Fe at 2.13 Å
O ×4; neighbours 2 Mn at 1.94–1.98 Å, 1 Fe at 1.98 Å, 2 Li at 2.16 Å
O ×4; neighbours 3 Mn at 1.91–2.12 Å, 3 Li at 2.04–2.31 Å
O ×4; neighbours 2 Mn at 1.91–2.15 Å, 2 Li at 1.92–1.95 Å, 1 Fe at 2.06 Å
O ×4; neighbours 2 Mn at 1.93–1.95 Å, 2 Li at 2.00 Å, 1 Fe at 2.14 Å
O ×4; neighbours 2 Mn at 1.89–2.13 Å, 1 Fe at 1.93 Å, 2 Li at 2.10–2.27 Å
Volume 134.6 Å³ per formula unit, formation energy -699 kcal/mol

---

Li6CoCr3P6O24
Space group P1 (No. 1), 40 atoms in the conventional cell
Cell: a = 8.151 Å, b = 8.164 Å, c = 8.743 Å, α = 62.33 °, β = 89.85 °, γ = 60.21 °
Li ×1; neighbours 4 O at 1.93–2.41 Å
Li ×1; neighbours 4 O at 1.90–2.03 Å
Li ×1; neighbours 4 O at 1.92–2.05 Å
Li ×1; neighbours 4 O at 1.88–2.04 Å
Li ×1; neighbours 4 O at 1.94–2.23 Å
Li ×1; neighbours 4 O at 1.90–2.04 Å
Cr ×1; neighbours 6 O at 1.94–1.99 Å
Cr ×1; neighbours 6 O at 1.92–2.01 Å
Cr ×1; neighbours 6 O at 1.91–2.00 Å
Co ×1; neighbours 6 O at 1.88–1.94 Å
P ×1; neighbours 4 O at 1.49–1.57 Å
P ×1; neighbours 4 O at 1.51–1.54 Å
P ×1; neighbours 4 O at 1.52–1.54 Å
P ×1; neighbours 4 O at 1.52–1.54 Å
~~~
Back to the article.
Based on the provocative sentence of the title, we want to exchange ideas about everyday racisms in different formats. Finally, we turn to the question of what can be a meaningful way out, solution and goal.
Obere Königstr. 46, entrance Treppenstr.
Movie Screening: "Rudolf Duala Manga Bell - a German story" by Henrik Langsdorf in cooperation with Kasseler Initiative Blind Spots in the Sun.
Rudolf Duala Manga Bell was a Cameroonian king during the German colonial period, who was murdered by the Germans because of his resistance against colonialism. Today Rudolf Duala Manga Bell is a national hero in Cameroon. Our initiative works with his great-granddaughter Princess Marilyn Douala Manga Bell and his great-grandnephew Jean-Pierre Félix-Eyoum. Blind Spots in the Sun is a series of art interventions that address colonialism, collective memory, and racism in Germany.
Intercultural Walk of the Round Table of Religions Kassel From the Ständehaus via Treppenstraße, the City Hall and Friedrichsplatz, the path leads us to the Weinberg.
Friedrichsplatz, the path leads us to the Weinberg and through particularly exciting, but at times also depressing periods of Kassel's city history. Along the way are historical artifacts and reconstructions as well as plenty of stories from history. The excursion will take place in all weather except in the event of a thunderstorm warning. Corona outdoor rules apply. Registration is not required.
Tournament "Street against Racism" by Streetbolzer.
Streetbolzer will organize a tournament on the football field in the North City Stadium. The tournament will be played under the motto "Street against Racism".
Registration for the tournament can either take place on site or in advance via our Instagram channel: @streetbolzer
"Strong Pose!" Movement and theater workshop by Studio Lev Kassel e.V. and the youth center "Alte Schule Waldau". Free of charge. You should be between 13 and 20 years old (we recommend that you bring comfortable clothes).
Registrations until March 16 at
The page is interrupted here by numbers from a calculation:
~~~
## Crystal structures (calculated, ±0.04 eV per atom)

### K2MgFe4P6O16F12
Space group P1 (No. 1), 41 atoms in the conventional cell
Cell: a = 7.289 Å, b = 7.784 Å, c = 10.229 Å, α = 105.80 °, β = 100.26 °, γ = 90.54 °
K ×1 at 0.7855 0.2130 0.2697; neighbours 4 F at 2.58–2.83 Å, 3 O at 2.72–3.02 Å
K ×1 at 0.1884 0.7699 0.7226; neighbours 4 F at 2.50–3.05 Å, 4 O at 2.59–3.33 Å
Mg ×1 at 0.0596 0.5552 0.9927; neighbours 5 O at 2.02–2.29 Å
Fe ×1 at 0.6754 0.3397 0.6638; neighbours 2 F at 1.91–1.97 Å, 4 O at 1.94–2.18 Å
Fe ×1 at 0.3271 0.6649 0.3409; neighbours 4 O at 1.91–2.08 Å, 2 F at 1.92–2.02 Å
Fe ×1 at 0.5269 0.4778 0.0019; neighbours 2 F at 1.97 Å, 3 O at 2.10–2.12 Å
Fe ×1 at 0.9980 0.0007 0.5001; neighbours 4 O at 2.05–2.13 Å, 2 F at 2.08 Å
P ×1 at 0.2579 0.3248 0.4608; neighbours 3 O at 1.50–1.51 Å, 1 F at 1.58 Å
P ×1 at 0.7426 0.6724 0.5395; neighbours 3 O at 1.49–1.51 Å, 1 F at 1.58 Å
P ×1 at 0.9027 0.7548 0.1868; neighbours 3 O at 1.48–1.54 Å, 1 F at 1.58 Å
P ×1 at 0.0992 0.2475 0.8210; neighbours 3 O at 1.47–1.54 Å, 1 F at 1.56 Å
P ×1 at 0.3535 0.8969 0.1263; neighbours 2 O at 1.47–1.50 Å, 2 F at 1.53–1.55 Å
P ×1 at 0.6256 0.0942 0.8681; neighbours 2 O at 1.47 Å, 2 F at 1.53–1.55 Å
O ×1 at 0.4563 0.2958 0.5185; neighbours 1 P at 1.51 Å, 1 Fe at 1.94 Å
O ×1 at 0.5436 0.7010 0.4843; neighbours 1 P at 1.50 Å, 1 Fe at 1.91 Å
O ×1 at 0.1249 0.1628 0.4092; neighbours 1 P at 1.50 Å, 1 Fe at 2.06 Å, 1 K at 2.72 Å
O ×1 at 0.8730 0.8356 0.5881; neighbours 1 P at 1.49 Å, 1 Fe at 2.05 Å, 1 K at 2.59 Å
O ×1 at 0.9349 0.3699 0.8143; neighbours 1 P at 1.54 Å, 1 Mg at 2.05 Å, 1 Fe at 2.18 Å
O ×1 at 0.0799 0.6504 0.2000; neighbours 1 P at 1.54 Å, 1 Mg at 2.02 Å, 1 Fe at 2.08 Å
O ×1 at 0.7810 0.6327 0.0587; neighbours 1 P at 1.52 Å, 1 Fe at 2.10 Å, 1 Mg at 2.29 Å
O ×1 at 0.2472 0.3691 0.9332; neighbours 1 P at 1.53 Å, 1 Mg at 2.05 Å, 1 Fe at 2.12 Å
O ×1 at 0.1537 0.1421 0.6920; neighbours 1 P at 1.47 Å, 1 Fe at 2.09 Å, 1 K at 3.01 Å
O ×1 at 0.8297 0.8455 0.3118; neighbours 1 P at 1.48 Å, 1 Fe at 2.13 Å, 1 K at 3.02 Å
O ×1 at 0.6301 0.1251 0.7330; neighbours 1 P at 1.47 Å, 1 Fe at 2.03 Å
O ×1 at 0.3769 0.8799 0.2678; neighbours 1 P at 1.47 Å, 1 Fe at 2.06 Å
O ×1 at 0.6714 0.2419 0.9984; neighbours 1 P at 1.49 Å, 1 Fe at 2.12 Å, 1 K at 2.82 Å
O ×1 at 0.2525 0.7538 0.0042; neighbours 1 P at 1.50 Å, 1 Mg at 2.04 Å, 1 K at 2.87 Å
O ×1 at 0.7630 0.5679 0.6456; neighbours 1 P at 1.51 Å, 1 Fe at 1.95 Å, 1 K at 3.33 Å
O ×1 at 0.2430 0.4347 0.3585; neighbours 1 P at 1.51 Å, 1 Fe at 1.95 Å
F ×1 at 0.8054 0.1960 0.5302; neighbours 2 Fe at 1.91–2.08 Å, 1 K at 2.68 Å
F ×1 at 0.1980 0.8105 0.4746; neighbours 2 Fe at 1.92–2.09 Å, 1 K at 2.65 Å
F ×1 at 0.5465 0.4730 0.8110; neighbours 2 Fe at 1.97 Å
F ×1 at 0.4557 0.5364 0.1864; neighbours 2 Fe at 1.98–2.02 Å
F ×1 at 0.0378 0.1070 0.8911; neighbours 1 P at 1.56 Å, 1 K at 3.05 Å
F ×1 at 0.9626 0.9134 0.1310; neighbours 1 P at 1.58 Å, 1 K at 2.83 Å
F ×1 at 0.5497 0.9278 0.0959; neighbours 1 P at 1.55 Å, 1 K at 2.78 Å
F ×1 at 0.4286 0.0135 0.8630; neighbours 1 P at 1.55 Å, 1 K at 2.51 Å
F ×1 at 0.8129 0.5437 0.4126; neighbours 1 P at 1.58 Å, 1 K at 2.58 Å
F ×1 at 0.1843 0.4482 0.5884; neighbours 1 P at 1.58 Å, 1 K at 2.50 Å
F ×1 at 0.7344 0.9316 0.8823; neighbours 1 P at 1.53 Å
F ×1 at 0.2805 0.0788 0.1218; neighbours 1 P at 1.53 Å
Volume 548.4 Å³ per formula unit, formation energy -104.93 eV per formula unit

### Co7Ru2O12
Space group P1 (No. 1), 42 atoms in the conventional cell
~~~
Back to the page.
MARCH 23, 19:30-21:00,
"What is racism? And what can be done about it?" Workshop, The term racism can be understood more narrowly and more broadly. We'll look at different ways of using it. Interfaith organized by: Islamic Center Kassel, Catholic Deanery Kassel, Ev. Hoffnungskirchengemeinde.
Obere Königstr. 46, entrance Treppenstr.
Movie Screening: „Rudolf Duala Manga Bell – eine deutsche Geschichte“ by Henrik Langsdorf in cooperation with Kasseler Initiative Blind Spots in the Sun.
The presented book undertakes a rewriting of feminist movements in Germany from the perspective of the political self-organization of migrant women*. On the basis of narratives of contemporary witnesses and archival material, the thesis is refuted,
that the 1990s were a "silent period" in the German women's movement. The 1980s and 1990s were the peak in the political self-organization of migrant women, Black women*, Sinti:zze and Romn:ja, exiled and Jewish women* in the Federal Republic and thus a "noisy" time!
Speakers: Encarnación Gutiérrez Rodríguez, Pınar Tuzcu (editors) and Behshid Najafi (contributor to the book).
Organizer:inside: Frauentreff Brückenhof e. V. and the Office for Equal Opportunities of the City of Kassel.
Registration until 23.03.2022 under
or 0561 787-7069. prior to the event, information will be provided on current conditions due to the corona pandemic.
Obere Königstr. 46, entrance Treppenstr.
Movie Screening: "Rudolf Duala Manga Bell - a German story" by Henrik Langsdorf in cooperation with Kassel initiative Blind Spots in the Sun.
The Diversity Ambassadors of the Social Peace Service Kassel e.V. will accompany the International Weeks against Racism with street actions in the city center of Kassel. When, how and what - let yourself be surprised! But be attentive!

Rudolf Duala Manga Bell
the day has come for us to demand the rehabilitation of Duala Manga Bell and Ngoso Din! Our petition is addressed to the German government. I ask you to support this request with your signature.
To do so, please send an e-mail to the following address:
In your letter you should express your agreement, for example with the sentence: "I support the demand for the rehabilitation of Duala Manga Bell and Ngoso Din". Then state your full name. After that, you must also give your consent for publication, as the petition will become public.
Please also send this petition to your friends* and all the people who can join. The chances that our petition will be successful are better than ever with the current German government.
Thank you for your support!
Jean-Pierre Félix-Eyoum
To this day, the German government refuses to acknowledge the innocence of those executed. We demand that the German government immediately rehabilitate Rudolf Duala Manga Bell and Ngoso Din as a first step towards coming to terms with colonial injustice in Cameroon.
Princess Marilyn Douala Manga Bell
Jean-Pierre Félix-Eyoum
PD Dr. Stefanie Michels
Christian Bommarius
Prof. Dr. Henning Melber
Prof. Dr. Matthew Fitzpatrick
Gabriel Schimmeroth
Thomas Fues
Contact: Christian Bommarius, Berlin
Please send signatures to:
Panel discussion
InCooperation with the Heinrich-Böll-Stiftung Hessen e.V. and Blind Spots in the Sun, a panel discussion on colonial history and anti-black racism in Germany took place on September 3, 2021 at the ruruhaus of documenta fifteen in Kassel. A special focus was on the debate about the rehabilitation of Rudolf Duala Manga Bell, who was a victim of judicial murder by the German colonial government in Cameroon and whose descendants Princess Marilyn Duala Manga Bell and Jean-Pierre Félix Eyoum sat on the panel with him.
Here is a link to the full length recording
The participants:
Mo Asumang is a film director, television host, best-selling author, actress, singer, artist and film producer. She shows her documentaries in schools and gives lectures on racism and xenophobia. In 2019, she received the Order of Merit of the Federal Republic of Germany for her work.
Princess Marilyn Douala Manga Bell is a social economist and curator. She is the great-granddaughter of Rudolf Duala Manga Bell and co-founder of the cultural institution doual'art in Duala, Cameroon. For her services to international cultural exchange, she will receive the official 2021 Medal of Honor of the Federal Republic of Germany from the Goethe-Institut.
Jean-Pierre Félix-Eyoum was born in Cameroon and worked as a special education teacher in Germany since the 1980s. He is a co-founder of Deutschland Postkolonial and is committed to the rehabilitation of his great-uncle Rudolf Duala Manga Bell, who was unjustly executed by the German colonial regime in Cameroon in 1914.
Henrik Langsdorf works internationally in the fields of public art, video installation and design. His video installation "Ville Fantôme/Kinshasa La Belle" was shown at the Congo Biennale in Kinshasa and was part of the light installations at the Weinberg in Kassel.
He is the initiator of Blind Spots in the Sun.
Emilene Wopana Mudimu is a social worker, poetry artist and political activist in the fields of empowerment work with black people and anti-racism training. She has worked for the Konrad Adenauer Foundation, the DGB and Theater Oberhausen, among others. She also runs "KingzCorner" in Aachen, a socio-cultural center that offers support to young people with an immigrant background.
Aisha Camara works as a freelance moderator and PR consultant in Frankfurt am Main. Her main topics are political education, racism and feminism.
Blinds Spots in the Street: art in public space
This project is a poster campaign that takes place on unused billboards in Kassel.
In the first part, artists, designers and illustrators were invited in a competition to develop poster ideas that introduce a broad audience to the topics of colonial history and racism in an unconventional way.
The second part of the poster campaign is called "What We Don't See in Kassel". For this, experiences of everyday racism as experienced by black, African and Afrodiasporic people in Kassel were posterized at the same time as the works selected by the jury from the first part of Blinds Spots in the Street.